The younger generation back home who greet each other with
Hey rather than
Hi or
Hello don't know it but they are actually speaking Swedish.
Hej (pronounced
hay) is the common greeting around here and means, of course,
hi or
hello. It can be said short and clipped, as to a stranger, or long and drawn out, as to a friend. So there's your first Swedish word!
So far, Äldste Torrie (pronounced
eld-stuh, and meaning of course, Elder, which is what all male missionaries are called no matter their age) and I haven't learned too many Swedish words but we regularly use our phones to translate and when that doesn't work, we type the words into google translate on our computers, and if that doesn't work, we ask for help from the young missionaries with whom we regularly work, as they are fluent in Swedish. The two Office Elders and the two Assistants to the President live in the apartment above us and work much of the time in the mission office, which is just next door to our apartment.
The Church owns the whole building, with apartments for the 4 junior missionaries on the top floor, the mission office and our apartment on the main floor, and a storage area and large apartment for visitors in the basement. It's an old building that used to be a pizzeria. It's been newly painted and has lots of hot water and great water pressure. So nice to have lots of good water.
Since it's Sunday, I'll tell you about our Sabbath meetings. We attend the Stockholm Ward, which is just one of many wards in Sweden. The meetings are in Swedish, of course, except when an English-speaker is giving a talk. There are several English-speaking families in our ward but most of them also know enough Swedish to get by. The junior missionaries -- a companionship of two sisters and a companionship of two Elders -- take turns translating for the few of us who need it in our worship service. Thankfully the ward has lots of electronic equipment.
It's quite tedious to sit through two hours of church and not understand anything. This is the first time I've attended church somewhere in the world where I haven't understood anything without someone translating. I've been to church in France, Switzerland, Germany, Italy, and other countries where I could pick out phrases and words. Even Kenya was English speaking. But I know zero Swedish. It's definitely humbling.
People have asked about street scenes in Stockholm. One thing we noticed, coming in mid-January, was the abundance of Christmas lights still up. Someone suggested that Swedes have so much darkness in the winter that they enjoy Christmas lights more than we do. Could be. The nearby Täby Centrum Mall kept their Christmas decorations up until January 31. Today is February 9th and many homes in this area still have their Christmas lights up. I love seeing the
bridge candles in many windows. I first saw bridge candles in Ireland one December. I think they are so cheery in darkened windows with the point of the triangle pointing toward heaven.
The homes here have steep roofs -- the snow, when it does come, must be very heavy with moisture -- unlike in Alberta where the snow is drier. My eyes are drawn to the yellow siding and the red roofs although there are other colors of houses. The houses are helter-skelter amidst many trees. Apparently there is a law that only so much of the land can be clear-cut, even to build a house. And the law of
allemansrätten (freedom to roam) allows people access to all forested land as long as they behave themselves. LeRon and I took a short walk in our neighborhood and ended up in a forested area with a path and even a place for an impromptu campfire. So nice to be in the city but not in the city!
The food is great! So many kinds of delicious cheeses. The milk and other dairy products are very good. Different kinds of scrumptious bread and pastries -- we have to be careful not to overeat! And the candy aisles in the stores -- oh my -- so much candy. I need to take a picture. Apparently families have a candy day every Saturday and eat their fill that day, the theory being that they won't have to eat candy the rest of the week!
But back to missionary work . . . other than working all day in the office, we don't do a lot of "missionary work." But I had a good conversation this week. I was walking the two minutes to post some letters and as I was leaving the yard, a lovely young lady from Ethiopia approached me excitedly. She asked, in very broken English, if I was a member of that church and if I was from the US. I said yes . . . and no, that I was from Canada. We couldn't understand each other but she put her phone number into my phone and I promised her that the young missionaries who speak Swedish would phone her. I was excited. We very rarely have anyone ask us why we are in Sweden and what we do here, even when they see our name tags. Very unlike in Kenya! But who's comparing? President Baldry, our Taber Stake President, told me as he was interviewing me for our mission, that this would be a very different mission from our mission in Africa. And he has been so very right!
Here we are in the Stockholm Ward chapel. It's 5 C outside and they have opened the windows. They like fresh air! |
There is bedrock everywhere and trees too. We're standing behind the chapel in the middle of the city. So many trees! |
Elder & Sister Torrie |
The chapel is backed by a forest of trees but across the road are apartment buildings and busy city life. |
These cars are in the church parking lot and across the street are apartment buildings. |
Then from the church we drive home through more wooded areas and small roads. |
Things will look different when the trees are in full leaf in the summertime. |
'''
Cs2EAuF6 in Fm-3m (No. 225): E = Al, In and Tl (computed, ±0.03 eV per atom)

compound   a (Å)  formation energy from the elements (eV per formula unit)
Cs2AlAuF6  8.691  -28.52
Cs2InAuF6  9.063  -23.85
Cs2TlAuF6  9.166  -20.39

Cs2XBiCl6 in Fm-3m (No. 225): X = Na, K and Rb

| compound | a (Å) | volume per formula unit (Å³) | X–Cl distance (Å) | formation energy (eV per formula unit) |
| --- | --- | --- | --- | --- |
| Cs2NaBiCl6 | 10.734 | 309.2 | 2.69 | -18.23 |
| Cs2KBiCl6 | 11.165 | 348.0 | 2.91 | -18.18 |
| Cs2RbBiCl6 | 11.391 | 369.5 | 3.02 | -17.96 |

Cs2AgX3 in Pnma (No. 62): X = Cl, Br and I (±3 kJ/mol per atom)

Cs2AgCl3: a 13.071 Å; b 4.511 Å; c 13.600 Å; volume per formula unit 200.5 Å³; X–Ag distance 2.56 Å; formation energy -1025 kJ/mol. Cs2AgBr3: a 13.622 Å; b 4.664 Å; c 14.199 Å; volume per formula unit 225.5 Å³; X–Ag distance 2.67 Å; formation energy -903 kJ/mol. Cs2AgI3: a 14.416 Å; b 4.894 Å; c 15.131 Å; volume per formula unit 266.9 Å³; X–Ag distance 2.82 Å; formation energy -769 kJ/mol.

Cs2ECeCl6 in Fm-3m (No. 225): E = Na, K and Rb (±0.7 kcal/mol per atom)

compound	a (Å)	E–Cl distance (Å)	energy of formation (kcal/mol)
Cs2NaCeCl6	10.817	2.69	−571
Cs2KCeCl6	11.282	2.92	−569
Cs2RbCeCl6	11.519	3.04	−564

* * *

## Crystal structures (calculated, ±3 kJ/mol per atom)

### LiNdP4O12
Space group C2/c (No. 15), 72 atoms in the conventional cell
Cell: a = 16.361 Å, b = 7.020 Å, c = 9.719 Å, β = 126.24 °
Li ×4 at 0.5000 0.7981 0.7500; neighbours 4 O at 1.94–1.96 Å
Nd ×4 at 0.5000 0.3001 0.7500; neighbours 8 O at 2.36–2.56 Å
P ×8 at 0.1489 0.1583 0.0964; neighbours 4 O at 1.48–1.60 Å
P ×8 at 0.1384 0.5579 0.1639; neighbours 4 O at 1.48–1.59 Å
O ×8 at 0.1603 0.3829 0.0871; neighbours 2 P at 1.58 Å
O ×8 at 0.2436 0.5862 0.3459; neighbours 2 P at 1.58 Å
O ×8 at 0.5646 0.9945 0.7009; neighbours 1 P at 1.50 Å, 1 Li at 1.96 Å, 1 Nd at 2.56 Å
O ×8 at 0.6149 0.7775 0.5505; neighbours 1 P at 1.48 Å, 1 Nd at 2.42 Å
O ×8 at 0.6308 0.3845 0.7255; neighbours 1 P at 1.48 Å, 1 Nd at 2.36 Å
O ×8 at 0.5735 0.4025 0.4164; neighbours 1 P at 1.49 Å, 1 Li at 1.94 Å, 1 Nd at 2.47 Å
Volume 225.1 Å³ per formula unit, formation energy −4841 kJ/mol

---

### NaGdP4O12
Space group P2_1/c (No. 14), 72 atoms in the conventional cell
Cell: a = 7.148 Å, b = 12.975 Å, c = 12.025 Å, β = 125.89 °
Na ×4 at 0.5640 0.7209 0.0634; neighbours 8 O at 2.34–3.02 Å
Gd ×4 at 0.0373 0.2169 0.5234; neighbours 8 O at 2.33–2.46 Å
P ×4 at 0.4951 0.8980 0.7443; neighbours 4 O at 1.49–1.58 Å
P ×4 at 0.6150 0.1145 0.7365; neighbours 4 O at 1.48–1.59 Å
P ×4 at 0.1585 0.8710 0.8058; neighbours 4 O at 1.48–1.59 Å
P ×4 at 0.0721 0.4099 0.3022; neighbours 4 O at 1.48–1.60 Å
O ×4 at 0.8257 0.2130 0.1051; neighbours 1 P at 1.49 Å, 1 Gd at 2.41 Å, 1 Na at 2.45 Å
O ×4 at 0.5961 0.6458 0.8984; neighbours 1 P at 1.48 Å, 1 Na at 2.34 Å, 1 Gd at 2.39 Å
O ×4 at 0.7030 0.6670 0.2951; neighbours 1 P at 1.49 Å, 1 Gd at 2.39 Å, 1 Na at 2.45 Å
O ×4 at 0.8438 0.6629 0.5823; neighbours 1 P at 1.48 Å, 1 Na at 2.41 Å, 1 Gd at 2.46 Å
O ×4 at 0.4063 0.8734 0.8350; neighbours 2 P at 1.58 Å, 1 Na at 3.02 Å
O ×4 at 0.7187 0.3099 0.3499; neighbours 1 P at 1.48 Å, 1 Gd at 2.33 Å, 1 Na at 3.00 Å
O ×4 at 0.4228 0.9871 0.2071; neighbours 2 P at 1.58 Å
O ×4 at 0.7981 0.0795 0.7091; neighbours 2 P at 1.59 Å
O ×4 at 0.3077 0.6079 0.0945; neighbours 1 P at 1.49 Å, 1 Gd at 2.45 Å, 1 Na at 2.54 Å
O ×4 at 0.1413 0.3906 0.2092; neighbours 1 P at 1.49 Å, 1 Gd at 2.36 Å
'''
(end of the data)
I see lots of yellow sided homes with red roofs. So striking. |
And lastly, these are the fine missionaries we work closely with in the office: Äldste Merrell, Äldste Seely, Äldste Jensen, Äldste Sherwood, and Äldste Balls. Äldste Balls finished his mission and went home last week. Even though we only knew him for two weeks, we felt very close to him and to all these wonderful young men. Tonight they came over for treats and singing together and it reminded us of happy times in the Kenya Nairobi Mission with all the wonderful elders and sisters we worked with there. |